First Shots of Trade War?

Next comes a data listing. The page continues afterwards.
~~~
# Proton affinities (computed, gas phase, 298.15 K, from a machine-learned potential, ±2 kJ/mol)

## C=CCC(CCc1ccccc1)C(=O)O

ion formed: atom, proton affinity (kJ/mol)
C=CCC(CCc1ccccc1)C(O)=[OH+]: O, 851.9

## C=CCC(C[SiH3])C(=O)O

C=CCC(C[SiH3])C(O)=[OH+]: O, 837.3

## C=CCC(Oc1ccccc1)C(=O)O

C=CCC(Oc1ccccc1)C(O)=[OH+]: O, 838.0
C=CCC([OH+]c1ccccc1)C(=O)O: O, 826.0
C=CCC(Oc1ccccc1)C(=O)[OH2+]: O, 755.5

## C=CCCC(C(=O)O)c1ccc([N+](=O)[O-])cc1

C=CCCC(C(O)=[OH+])c1ccc([N+](=O)[O-])cc1: O, 817.4

-----

# Conformers (computed, isolated molecules, atoms numbered as in the SMILES, hydrogens last, ±0.1 kcal/mol)

## C=C[C@@H](OC/C=C/CCl)c1ccco1

| conformer | shape | ΔE (kcal/mol) |
| --- | --- | --- |
| 1 | C1-C2-C3-O4 117°; C2-C3-O4-C5 -82°; C3-O4-C5-C6 -80°; O4-C5-C6-C7 -9°; C6-C7-C8-Cl9 -116° | 0.00 |
| 2 | C1-C2-C3-O4 120°; C2-C3-O4-C5 -69°; C3-O4-C5-C6 -65°; O4-C5-C6-C7 123°; C6-C7-C8-Cl9 117° | 0.09 |
| 3 | C1-C2-C3-O4 122°; C2-C3-O4-C5 -177°; C3-O4-C5-C6 176°; O4-C5-C6-C7 -1°; C6-C7-C8-Cl9 117° | 0.60 |
| 4 | C1-C2-C3-O4 0°; C2-C3-O4-C5 -171°; C3-O4-C5-C6 174°; O4-C5-C6-C7 126°; C6-C7-C8-Cl9 -116° | 0.79 |
| 5 | C1-C2-C3-O4 3°; C2-C3-O4-C5 -136°; C3-O4-C5-C6 -64°; O4-C5-C6-C7 127°; C6-C7-C8-Cl9 119° | 0.93 |

## C=C[C@@H](OC/C=C\CCl)c1ccco1

| conformer | shape | ΔE (kcal/mol) |
| --- | --- | --- |
| 1 | C1-C2-C3-O4 0°; C2-C3-O4-C5 -175°; C3-O4-C5-C6 -177°; O4-C5-C6-C7 71°; C6-C7-C8-Cl9 115° | 0.00 |
| 2 | C1-C2-C3-O4 -1°; C2-C3-O4-C5 -176°; C3-O4-C5-C6 -179°; O4-C5-C6-C7 65°; C6-C7-C8-Cl9 124° | 0.03 |
| 3 | C1-C2-C3-O4 120°; C2-C3-O4-C5 -178°; C3-O4-C5-C6 -179°; O4-C5-C6-C7 71°; C6-C7-C8-Cl9 120° | 0.17 |
| 4 | C1-C2-C3-O4 -137°; C2-C3-O4-C5 -170°; C3-O4-C5-C6 179°; O4-C5-C6-C7 125°; C6-C7-C8-Cl9 105° | 0.91 |

## NC[C@H]1CC[C@@H](C2CCC2)CC1

| conformer | shape | ΔE (kcal/mol) |
| --- | --- | --- |
| 1 | H13-N1-C2-C3 -176°; N1-C2-C3-C4 62°; C5-C6-C7-C8 -169°; C2 on C3 axial; C7 on C6 equatorial | 0.00 |
| 2 | H13-N1-C2-C3 64°; N1-C2-C3-C4 174°; C5-C6-C7-C8 -169°; C2 on C3 axial; C7 on C6 equatorial | 0.18 |
| 3 | H13-N1-C2-C3 -65°; N1-C2-C3-C4 175°; C5-C6-C7-C8 75°; C2 on C3 axial; C7 on C6 equatorial | 0.86 |
| 4 | H13-N1-C2-C3 -66°; N1-C2-C3-C4 175°; C5-C6-C7-C8 -51°; C2 on C3 axial; C7 on C6 equatorial | 0.88 |
| 5 | H13-N1-C2-C3 -59°; N1-C2-C3-C4 59°; C5-C6-C7-C8 -68° | 3.29 |

-----

Conformers, calculated (isolated molecules, atoms numbered as in the SMILES, hydrogens last, from a machine-learned potential, ±0.4 kJ/mol)

CCO[C@@]1(NC(=O)c2ccccc2)CCCC[C@H]1O:

| conformer | shape | relative energy (kJ/mol) |
| --- | --- | --- |
| 1 | C1-C2-O3-C4 171°; C2-O3-C4-N5 -70°; O3-C4-N5-C6 94°; C4-N5-C6-O7 -1°; N5-C6-C8-C9 -26°; O3 on C4 equatorial; N5 on C4 axial; O19 on C18 axial; hydrogen bond O19-H···O3 2.12 Å | 0.0 |
| 2 | C1-C2-O3-C4 -82°; C2-O3-C4-N5 -48°; O3-C4-N5-C6 89°; C4-N5-C6-O7 2°; N5-C6-C8-C9 23°; O3 on C4 axial; N5 on C4 equatorial; O19 on C18 equatorial | 2.5 |
| 3 | C1-C2-O3-C4 167°; C2-O3-C4-N5 -59°; O3-C4-N5-C6 -43°; C4-N5-C6-O7 -14°; N5-C6-C8-C9 156°; O3 on C4 axial; N5 on C4 equatorial; O19 on C18 equatorial; hydrogen bond O19-H···O7 1.80 Å | 5.9 |
| 4 | C1-C2-O3-C4 -180°; C2-O3-C4-N5 45°; O3-C4-N5-C6 61°; C4-N5-C6-O7 6°; N5-C6-C8-C9 -158°; O3 on C4 equatorial; N5 on C4 axial; O19 on C18 axial; hydrogen bond O19-H···O3 2.11 Å | 8.3 |
| 5 | C1-C2-O3-C4 -164°; C2-O3-C4-N5 48°; O3-C4-N5-C6 58°; C4-N5-C6-O7 9°; N5-C6-C8-C9 -23°; O3 on C4 axial; N5 on C4 equatorial; O19 on C18 equatorial | 11.3 |
~~~
First Shots of Trade War?
If the crash of 1929 had been like previous ones, the subsequent hard times might have ended in a year or two. But instead, unprecedented economic meddling prolonged the misery for 12 long years.
How bad was the Great Depression? The following letters, written to President Franklin D. Roosevelt’s wife, convey the despair many felt as trade stopped, unemployment spiraled, banks collapsed and hunger spread across the nation.
During the four years after the 1929 stock market crash, the nation regressed like at no other time in its history. Forty-two percent of America’s banks folded. Production at the nation’s factories, mines and utilities fell by more than half. People’s real disposable incomes collapsed 28 percent. Stock prices cascaded to one tenth of their pre-crash height. Unemployment rose from 1.6 million in 1929 to a whopping 12.8 million by 1933—leaving one out of every four workers jobless. People lost their savings, their homes, their health and their hope.
But what made the 1929 stock market crash turn so much more deadly than the previous short-lived crashes of 1920 and earlier?
According to many economists, the 1929 crash was unique because just months later, the first shots of a trade war that quickly engulfed the world were fired.
Post-World War i industrial America, reeling from the effects of the stock market crash and subsequent job losses, erupted into protectionist fervor. In a reversal of conditions today, back then it was inexpensive European imports, especially agricultural products, due to cheap labor and falling European currencies, that began to undercut American producers.
Riding a populist wave, U.S. politicians imposed the Smoot-Hawley Tariff Act—one of the most draconian protectionist policies in America’s history. Designed to protect American farmers and manufacturers from cheap-labor low-cost European imports, Smoot-Hawley instead unintentionally triggered an economic arms race that helped plunge America—and the rest of the world—into a decade of depression and despair.
Historian Richard Hofstadter, with the benefit of hindsight, described the tariff act as “a virtual declaration of economic war on the rest of the world.” And that is just how the rest of the world saw it. Foreign nations were outraged. Within two years, 25 countries had retaliated; U.S. and foreign trade took massive losses. America exported $5.24 billion in goods in 1929; by 1932 the total had fallen to just $1.6 billion. Overall, world trade declined some 66 percent by 1934.
What does this all have to do with 2008 America? The first shots of global trade war are about to be fired—only this time, America’s falling dollar could be the trigger.
Ripple Effects
The dollar has fallen by 40 percent against the world’s major currencies over the past seven years. Sixteen percent of that loss has come in the past year and a half alone. Against gold, the dollar has fared even worse, losing 19 percent so far this year.
The rapid fall in the dollar’s value is drastically changing global trade dynamics. The immediate impacts are being felt most dramatically in Europe.
The drop may benefit America in the short run, even though in the long run there could be stinging political and economic consequences. For example, a falling dollar makes U.S. goods much cheaper when compared to foreign competition, thus boosting U.S. exports and dampening foreign imports. This is why the monthly trade deficit, which came in at a ghastly $56.5 billion last September, is beginning to improve and U.S. exporters are beginning to reap higher profits.
In Europe, however, things are quite the opposite. The falling dollar is hammering European industry.
The weak dollar means that European products have become more expensive in America, and consequently Europe is selling fewer goods to, and buying more goods from, the U.S. Thus, Europe is sending more money to America through trade, and America is sending less back to Europe.
But Europe is actually getting hit doubly hard because China loosely links its currency to the dollar. As the dollar has fallen, so has the Chinese yuan—thus, European exports have become more expensive in China too, and Chinese goods have become cheaper in Europe—the result being that Europeans are selling fewer goods to, but purchasing more from China—which means Europe is now losing billions in trade with China. During just the first eight months of 2007, the EU’s trade deficit with China ballooned 25 percent.
But it doesn’t stop there. Saudi Arabia also links its currency to the dollar. So as the dollar has fallen, so has the riyal, which means more trade losses for Europe. Twenty-one other nations, including Jordan, Venezuela, Belize, Qatar, Oman and Hong Kong, officially link their currencies to the dollar. Additionally, 12 more nations, including El Salvador, Ecuador and Panama, actually use the U.S. dollar as currency. Still more nations have currencies that tend to parallel the dollar’s value.
For these reasons, America’s dollar problem is the world’s dollar problem, and especially Europe’s problem. A huge chunk of the world’s currencies are depreciating against the euro.
No wonder Europe is getting fed up with the dollar’s slide.
“We consider that the euro area is not creating these global imbalances. … We cannot be the only ones that have to support the burden of adjustment,” Joaquín Almunia, European commissioner for monetary affairs, told the Chinese on a visit to Beijing in November. Almunia is not alone; rhetoric from other European leaders confirms that economic conditions are approaching critical levels on the Continent.
The upshot of this trend—which traces back to the falling dollar—is that the nightmare scenario is coming closer to reality.
Trade war alarm bells are ringing.
Signs of Trade War
As European businesses suffer, pressure on politicians to take legislative action to protect trade is intensifying. Airbus boss Tom Enders said the dollar’s fall is a “life-threatening” event for the company. France-headquartered Airbus, the world’s biggest plane maker, loses about €1 billion (us$1.5 billion) for every 10-cent rise in the euro versus the dollar. Munich-based bmw says it lost €666 million (us$972 million) last year because of the weak dollar. Multiply those losses by thousands of other companies across Europe, and the trade losses get huge really quickly.
Even in Germany, a nation whose many high-tech corporations are more insulated against currency fluctuations, tension is mounting. According to Stratfor, Germany is considering a French proposal to levy tariffs under the guise of environmental “green taxes” in order to pressure China to unlink the yuan from the dollar and allow it to rise (Nov. 29, 2007).
“The fact that the Chinese currency is depreciating against the euro … is creating a lot of problems for the European economy, and we could have as a result protectionism occurring in Europe,” Jean-Claude Juncker, head of the Eurogroup of finance ministers, said in Beijing, while on the same trip as Almunia in November.
But perhaps the strongest warning about a looming trade war comes from French President Nicolas Sarkozy.
Sarkozy, in a speech to the U.S. Congress on November 7, warned that America risked triggering “economic war” with Europe if it attempted to devalue its way out of economic trouble by allowing the dollar to plunge in value. “Those who admire the nation that has built the world’s greatest economy and has never ceased trying to persuade the world of the advantages of free trade expect her to be the first to promote fair exchange rates,” Sarkozy said. “The dollar cannot remain solely the problem of others. If we’re not careful, monetary disarray could morph into economic war. We would all be its victims.”
At the same time, the falling greenback, while stimulating U.S. exports, is also increasing calls for trade protectionism from within America.
When the dollar falls, U.S.-denominated assets become cheaper—and foreigners are now beginning to take full advantage of the markdown sale in America—not just of toys and trinkets, but of strategic assets as well. Europeans, Chinese and Arabs are grabbing U.S. infrastructure at a rapid pace. Stuffed to the brim with depreciating dollars, many investors are seeking to spend them before they become worth even less (see sidebar).
As America has witnessed the foreign nationalizing of corporate usa, voter angst has grown, and politicians are feeling pressured to stem the tide. This election year, demands to legislate protections for American assets and trade are sure to increase. Calls to levy tariffs, duties, quotas, subsidies, and even to outright prohibit foreign ownership, are almost sure to abound.
And perhaps with good reason. America is losing billions in trade each year. Furthermore, how much strategic infrastructure does America want to be foreign-owned? When times are good and everyone is at peace, foreign ownership of strategic industry may pose little immediate threat. But given the rising global tide of anti-Americanism, is it wise for America to allow foreign nations to have unrestricted access to American assets?
-- calculated results --
____________
Computed heats of reaction (gas phase, 298.15 K, ±0.02 eV)

reaction: type | heat of reaction (eV)
O=C(F)CCCO + chlorine (ClCl) -> O=C(F)C(Cl)CCO + hydrogen chloride (Cl): chlorination of a saturated carbon | -1.068
____________
Then again, trade protectionism in America or Europe could easily escalate into an economic arms race where nations turn inward and erect barriers to benefit local businesses and prevent foreign entities from competing. In such a scenario, global trade would immediately begin to regress, taking stock markets with it.
America does not need a trade war, especially now. The economy is already teetering on the edge of recession. America’s manufacturing industry is atrophied, the housing market is collapsing, the banking industry is experiencing losses that will probably number in the hundreds of billions of dollars, and real inflation is far higher than government statistics suggest. A trade war would quickly put an end to any short-term economic stimulus that a falling dollar might provide.
Yet, Bible prophecy shows that America will be besieged by trade war in the near future.
In a letter dated May 16, 1985, Herbert W. Armstrong, then editor in chief of the globally circulated Plain Truth magazine, described this prospect: “Slowly but surely events are working toward a coming conflict between Europe and the United States as prophesied in the Bible. U.S. Secretary of Labor William Brock has issued a public statement threatening a trade war between the United States and Europe. All these events are tending to drive Europe and the U.S. further and further apart. Trouble is definitely on the horizon as God has forewarned in prophecy.”
Leaders in America and Europe say they don’t want a trade war. Most economists and business leaders don’t want trade war, and the average worker certainly doesn’t want trade war—after all, nobody likes to be reduced to begging for clothes or to being unemployed. With trade wars, everybody loses. The question just becomes who loses the most.
The Bible says trade war is coming—eventually resulting in the worst depression America has ever witnessed. Evidence of it is mounting. Will the falling dollar be the trigger?